Given:
/*
## Relaxed crystal structures (calculated, ±0.05 eV/atom)

### Tm5Ni2In4
Space group Pbam (No. 55), 22 atoms in the conventional cell
Cell: a = 7.829 Å, b = 17.635 Å, c = 3.500 Å
Tm ×2 at 0.5000 0.0000 0.0000; neighbours 8 In at 3.15–3.24 Å, 6 Tm at 3.34–4.36 Å
Tm ×4 at 0.7461 0.7783 0.0000; neighbours 4 Ni at 2.84–2.86 Å, 6 In at 3.18–3.27 Å, 7 Tm at 3.50–4.36 Å
Tm ×4 at 0.6202 0.5861 0.0000; neighbours 2 Ni at 2.72 Å, 6 In at 3.10–3.33 Å, 6 Tm at 3.34–3.78 Å
In ×4 at 0.7053 0.4302 0.5000; neighbours 1 Ni at 2.87 Å, 8 Tm at 3.10–3.33 Å, 3 In at 3.20–3.50 Å
In ×4 at 0.5699 0.1518 0.5000; neighbours 2 Ni at 2.78–3.26 Å, 8 Tm at 3.18–3.27 Å, 3 In at 3.20–3.50 Å
Ni ×4 at 0.5253 0.6961 0.5000; neighbours 6 Tm at 2.72–2.86 Å, 3 In at 2.78–3.26 Å
Volume 241.7 Å³ per formula unit, formation energy -0.624 eV/atom

### IrN4Cl3O
Space group P-1 (No. 2), 36 atoms in the conventional cell
Cell: a = 6.878 Å, b = 6.959 Å, c = 15.307 Å, α = 90.18 °, β = 90.97 °, γ = 90.00 °
Ir ×2 at 0.1174 0.5829 0.6475; neighbours 3 N at 1.70–2.03 Å, 1 O at 1.77 Å, 1 Cl at 2.93 Å
Ir ×2 at 0.6177 0.9183 0.1473; neighbours 3 N at 1.70–2.03 Å, 1 O at 1.77 Å, 1 Cl at 2.93 Å
N ×2 at 0.4530 0.8443 0.4283; neighbours 2 Cl at 1.69 Å
N ×2 at 0.9527 0.6554 0.9285; neighbours 2 Cl at 1.69 Å
N ×2 at 0.0497 0.3860 0.7052; neighbours 1 Ir at 1.70 Å
N ×2 at 0.5501 0.1154 0.2055; neighbours 1 Ir at 1.70 Å
N ×2 at 0.9803 0.5772 0.5289; neighbours 1 N at 1.42 Å, 1 Cl at 1.74 Å, 1 Ir at 2.03 Å
N ×2 at 0.8556 0.9399 0.1187; neighbours 1 Ir at 1.71 Å
N ×2 at 0.6447 0.4387 0.3811; neighbours 1 Ir at 1.71 Å
N ×2 at 0.5196 0.0769 0.9712; neighbours 1 N at 1.42 Å, 1 Cl at 1.74 Å, 1 Ir at 2.03 Å
Cl ×2 at 0.2627 0.4363 0.4417; neighbours 1 N at 1.74 Å, 1 Ir at 2.93 Å
Cl ×2 at 0.7624 0.0634 0.9418; neighbours 1 N at 1.74 Å, 1 Ir at 2.93 Å
Cl ×2 at 0.2659 0.9349 0.3674; neighbours 1 N at 1.70 Å
Cl ×2 at 0.1670 0.5681 0.8928; neighbours 1 N at 1.69 Å
Cl ×2 at 0.3324 0.0691 0.6072; neighbours 1 N at 1.69 Å
Cl ×2 at 0.2348 0.4358 0.1321; neighbours 1 N at 1.70 Å
O ×2 at 0.0609 0.8017 0.7001; neighbours 1 Ir at 1.77 Å
O ×2 at 0.5615 0.6997 0.1995; neighbours 1 Ir at 1.77 Å
Volume 183.1 Å³ per formula unit, formation energy 1.127 eV/atom

### Ca3Pd
Space group Pnma (No. 62), 16 atoms in the conventional cell
Cell: a = 7.731 Å, b = 9.720 Å, c = 6.635 Å
Ca ×8 at 0.6718 0.5653 0.8373; neighbours 3 Pd at 3.00–3.39 Å, 11 Ca at 3.59–4.04 Å
Ca ×4 at 0.5393 0.7500 0.3579; neighbours 2 Pd at 2.91–2.98 Å, 12 Ca at 3.71–4.12 Å
Pd ×4 at 0.8773 0.7500 0.5492; neighbours 8 Ca at 2.91–3.39 Å
Volume 124.7 Å³ per formula unit, formation energy -0.376 eV/atom

### MgAl
Space group P-6m2 (No. 187), 2 atoms in the conventional cell
Cell: a = 3.031 Å, c = 4.835 Å
Mg ×1 at 0.3333 0.6667 0.0000; neighbours 6 Al at 2.98 Å, 6 Mg at 3.03 Å
Al ×1 at 0.6667 0.3333 0.5000; neighbours 6 Mg at 2.98 Å
Volume 38.5 Å³ per formula unit, formation energy 0.046 eV/atom


# Crystal structures (computed, ±0.05 eV/atom)

Sc11Ga10
Space group I4/mmm (No. 139), 84 atoms in the conventional cell
Cell: a = 10.386 Å, c = 15.232 Å
Sc ×4 at 0.0000 0.0000 0.1684
Sc ×8 at 0.8214 0.8214 0.5000
Sc ×16 at 0.0000 0.3279 0.1044
Sc ×16 at 0.0000 0.2460 0.3149
Ga ×16 at 0.2055 0.2055 0.1764
Ga ×4 at 0.0000 0.0000 0.3993
Ga ×8 at 0.1255 0.1255 0.0000
Ga ×4 at 0.0000 0.5000 0.2500
Ga ×8 at 0.1332 0.5000 0.0000
Volume 410.8 Å³ per formula unit, formation energy -0.627 eV/atom

ScGa
Space group Cmcm (No. 63), 8 atoms in the conventional cell
*/

Exercise:
Keep only the lines above with "energy".

Solution:
Volume 241.7 Å³ per formula unit, formation energy -0.624 eV/atom
Volume 183.1 Å³ per formula unit, formation energy 1.127 eV/atom
Volume 124.7 Å³ per formula unit, formation energy -0.376 eV/atom
Volume 38.5 Å³ per formula unit, formation energy 0.046 eV/atom
Volume 410.8 Å³ per formula unit, formation energy -0.627 eV/atom